Sunday, March 31, 2024
When people ask me if I’m scared to go to this place or that I reply, “No, they aren’t shooting their children in schools like we are.” That seems to end the conversation. I don’t know why.
The other wonderful thing about being out of the country is the level of noise about certain people in the U.S. lime light is greatly reduced.
Today we returned to The Valley of The Kings. There are two branches: East and West. Most of the tombs are located in the east branch. Few go to the west branch. There is only one tomb open, Ay. It is stunning. But the other thing the west branch is known for is its silence. My guide book said that it is so quiet you can hear a raptor’s wings beat. Our group stood in silence for five minutes and it is impressive. The only bird I heard sounded like a pigeon. Of course, come for the silence and get a New York pigeon.

When I got back to my room I spent some time trying to catch up on news. Yes, I know about the ship.
Pasted in at this point: a table of results
~~~
Crystal structure (computed, from a machine-learned potential, ±0.7 kcal/mol per atom)

BaCoS2
Space group P4/nmm (No. 129), 8 atoms in the conventional cell, origin choice 2
Cell: a = 4.524 Å, c = 8.894 Å
Ba ×2 at 0.2500 0.2500 0.1985; neighbours 9 S at 3.10–3.51 Å
Co ×2 at 0.2500 0.2500 0.5931; neighbours 5 S at 2.29–2.41 Å
S ×2 at 0.7500 0.7500 0.1500; neighbours 1 Co at 2.29 Å, 5 Ba at 3.10–3.23 Å
S ×2 at 0.2500 0.7500 0.5000; neighbours 4 Co at 2.41 Å, 4 Ba at 3.51 Å
Volume 91.0 Å³ per formula unit, formation energy -130 kcal/mol
Same arrangement of atoms: BaCuS2, BaNiS2, SrTiN2

---

Crystal structures (±5 kJ/mol per atom)

### Ho3Co2Ge4
Space group C2/m (No. 12), 18 atoms in the conventional cell
Cell: a = 10.512 Å, b = 4.116 Å, c = 7.930 Å, β = 107.56 °
Ho ×4 at 0.1237 0.5000 0.1932; neighbours 4 Co at 2.85–3.20 Å, 8 Ge at 2.92–3.26 Å, 6 Ho at 3.37–4.12 Å
Ho ×2 at 0.5000 0.5000 0.5000; neighbours 8 Ge at 2.94–3.30 Å, 4 Co at 3.66 Å, 8 Ho at 3.71–4.12 Å
Co ×4 at 0.1919 0.5000 0.8710; neighbours 4 Ge at 2.34–2.42 Å, 6 Ho at 2.85–3.66 Å, 2 Co at 2.90 Å
Ge ×4 at 0.4056 0.5000 0.0998; neighbours 3 Co at 2.34–2.42 Å, 6 Ho at 3.00–3.26 Å
Ge ×4 at 0.2910 0.0000 0.4211; neighbours 1 Co at 2.38 Å, 2 Ge at 2.68 Å, 6 Ho at 2.92–3.30 Å
Volume 163.5 Å³ per formula unit, formation energy -703 kJ/mol

---

### MgMo3WTe2Se4S2
Space group P1 (No. 1), 13 atoms in the conventional cell
Cell: a = 3.295 Å, b = 3.295 Å, c = 38.637 Å, α = 88.84 °, β = 88.20 °, γ = 60.00 °
Mg ×1 at 0.9813 0.4654 0.4513; neighbours 1 S at 2.73 Å, 1 Te at 3.10 Å
Te ×1 at 0.0407 0.4772 0.2731; neighbours 3 Mo at 2.68 Å, 6 Te at 3.29 Å
Te ×1 at 0.0081 0.4703 0.3709; neighbours 3 Mo at 2.68 Å, 1 Mg at 3.10 Å, 6 Te at 3.29 Å
Mo ×1 at 0.4999 0.1082 0.8898; neighbours 6 Se at 2.52 Å
Mo ×1 at 0.8892 0.4526 0.7229; neighbours 6 Se at 2.52 Å
Mo ×1 at 0.3578 0.8071 0.3220; neighbours 6 Te at 2.68 Å, 6 Mo at 3.29 Å
W ×1 at 0.6129 0.1233 0.5613; neighbours 6 S at 2.43 Å
Se ×1 at 0.5703 0.1223 0.6800; neighbours 3 Mo at 2.52 Å
Se ×1 at 0.8189 0.4385 0.9327; neighbours 3 Mo at 2.52 Å
Se ×1 at 0.8476 0.4446 0.8469; neighbours 3 Mo at 2.52 Å
Se ×1 at 0.5416 0.1164 0.7659; neighbours 3 Mo at 2.52 Å
S ×1 at 0.9331 0.4539 0.6006; neighbours 3 W at 2.43 Å
S ×1 at 0.9594 0.4594 0.5220; neighbours 3 W at 2.43 Å, 1 Mg at 2.73 Å
Volume 363.1 Å³ per formula unit, formation energy -707 kJ/mol

---

### NdCo
Space group C2/m (No. 12), 20 atoms in the conventional cell
Cell: a = 9.721 Å, b = 5.774 Å, c = 7.370 Å, β = 90.71 °
Nd ×4 at 0.6611 0.0000 0.1237; neighbours 7 Co at 2.96–3.20 Å, 10 Nd at 3.40–4.46 Å
Nd ×4 at 0.8414 0.0000 0.5698; neighbours 9 Co at 2.90–3.35 Å, 9 Nd at 3.26–4.49 Å
Nd ×2 at 0.5000 0.5000 0.0000; neighbours 4 Co at 2.72 Å, 10 Nd at 3.40–4.49 Å
Co ×2 at 0.5000 0.0000 0.5000; neighbours 4 Co at 2.40 Å, 8 Nd at 3.20–3.35 Å
Co ×8 at 0.3949 0.7863 0.2557; neighbours 3 Co at 2.40–3.31 Å, 7 Nd at 2.72–3.30 Å
Volume 41.4 Å³ per formula unit, formation energy -9 kJ/mol
~~~
Back to the article.
There was an article about our Virginia governor. He was touted as an up and coming Republican star. He was part of the Carlyle group. They’re the kind of folks Richard Gere played in Pretty Woman. Rob, rape, and pillage companies. I’m sorry. I mean – make deals, like Mitt Romney did. You know buy the company on the cheap when it’s in trouble, sell off it’s assets load it up with debt and then do the Pontus Pilot thing and wash your hands of it.
Well, Glenn was going to revitalize Virginia’s economy, just like he did for Carlyle. Blah, blah, blah. He was going to move the sports teams out of Washington and bring them to Alexandria. How this was going to re-vitalize anything is beyond me, but Glenn’s the man, right? Well, the deal fell through. Turns out the legislature wouldn’t go for a two billion dollar something to re-vitalize Alexandria into a football and hockey town. They didn’t like it. The legislature didn’t like it. No one liked it. Glenn did the “Aw Shucks, all I can do is present options” jive.
A person who has studied Virginia governors for decades said, “He has shown tremendous political inexperience.” That’s being polite. I always found him to be a two faced toady. He’s got that Brett Kavanaugh shiny scrubbed face look. Just not a lot going on inside. Apparently, he had no idea how you sell such an idea. But first you’ve got to have a good idea, which this clearly wasn’t. Then you have to go around the state convincing people, which he didn’t do, because – gosh – that’d be a lot of work, wouldn’t it?
The two Democratic governors before him knew how to do this and they earned Virginia a reputation as being good for business. Under wonder boy that status has dropped. Aw shucks.